+++
Calculated length of the C=O bond by substituent (isolated molecules):

substituent: molecule, length of the C=O bond (Å)
nitro: CS(=O)(=O)CNC(=O)NC[N+](=O)[O-], 1.214
cyano: CS(=O)(=O)CNC(=O)NCC#N, 1.216
methylthio: CSCNC(=O)NCS(C)(=O)=O, 1.219
methylsulfonyl: CS(=O)(=O)CNC(=O)NCS(C)(=O)=O, 1.220
hydroxy: CS(=O)(=O)CNC(=O)NCO, 1.222
+++

Starting at the line with "substituent (isolated", write out the rest of the lines above.

Calculated length of the C=O bond by substituent (isolated molecules):

substituent: molecule, length of the C=O bond (Å)
nitro: CS(=O)(=O)CNC(=O)NC[N+](=O)[O-], 1.214
cyano: CS(=O)(=O)CNC(=O)NCC#N, 1.216
methylthio: CSCNC(=O)NCS(C)(=O)=O, 1.219
methylsulfonyl: CS(=O)(=O)CNC(=O)NCS(C)(=O)=O, 1.220
hydroxy: CS(=O)(=O)CNC(=O)NCO, 1.222

What do I do if I missed one or two days of birth control pill strong? 
First, read the instructions that came with your pill. Generally speaking, if you miss one pill, take two pills the next day. If you miss two pills, take two pills on each of the next two days. If you miss three or more discontinue the pack, use back up birth control and start new pack with next period. It's best to use a backup contraception method such as condoms for the remainder of the month.
Should I get the HPV vaccine?
The HPV vaccine is recommended for adolescent girls who are not sexually active. Females younger than 26 who are sexually active may also benefit from the vaccine. The HPV vaccine is not recommended for pregnant women.
Can I have a pap smear if I have my period?
You should try to schedule your annual exam for when you are not having your period. However, you can have a pap smear during your period as long as the flow is not very heavy.
I have gone through menopause but am experiencing spotting or staining. What should I do?
Call the doctor's office and speak with the nurse or doctor about your symptoms.
When should I bring my young daughter in for her first Gynecological exam?
It is recommended that young women have their first Gynecologic visit at the age of 15, or when they become sexually active and have questions about contraception and STI's. Unless there is a medical problem, you should have your first pelvic exam around the age of 21 years or sooner if you begin sexual activity. You will not usually need a pap smear until you are 21. Younger patients can sometimes be seen if there is a problem but we will determine if they will be seen on a case by case basis.
I skipped one of my birth control pills, and I am now experiencing vaginal bleeding. What should I do?
The skipping of just one birth control pill can potentially produce a hormone imbalance, and which can cause a symptom referred to as "breakthrough bleeding." This is a relatively normal occurrence, and you should take the missed pill as soon as you realize you've skipped it. If you have skipped more than two birth control pills, you should use condoms for the remainder of the month.
I recently found a lump in my breast. What should I do? 
Women who have found a lump in one of their breasts should contact our office to schedule an appointment for an evaluation.
How often should I do a self- breast exam?
Once a month, one week after your period starts or if menopausal, monthly at your discretion, you should perform a self-breast exam. By conducting a monthly breast exam yourself, you develop an understanding of what is normal for you. Most breasts will have some lumps. The self-breast exam helps you detect any changes or signs of a problem. Please contact us if you notice any lumps, changes in what is “normal for you” or nipple discharge.
When will I receive my results from my pap test?
Please allow at least two weeks from the time your specimen was collected. You can also check your results online through the patient portal. You will receive a notification when your results are ready to view.
Will someone call me about my test results?
We will call you if your lab results are abnormal. If all lab results are normal we will contact you regarding your results by way of the patient portal. You may also call us if you are not able to access your results through the portal.
My annual visit is scheduled, but I will be on my period. Can I still come in?
When is my next Depo Provera Injection?
To remain effective, you must have a Depo shot every 3 months (12 weeks). You can schedule your next shot up to 2 weeks before your due date or up to 1 week after your due date.
What would be considered to be abnormal bleeding?
Saturating 1 pad or 1 tampon an hour is considered excessive and should be evaluated.
How do I know my period is or isn't normal?
A period is considered normal if it occurs every 21-35 days and flow is from 3-7 days.
What is the practice's cancellation policy and is there a charge for a missed appointment?
If you contact us and reschedule or cancel your appointment by 24 hours prior there is no charge.
At what age should I schedule my first mammogram?
We recommend annual screening at 40 years old. However if there is a family history of breast cancer, this is individualized for your circumstances.
What should I do if I think I have a yeast infection?
We recommend that you make an appointment, however, if you like, you can try Monistat 3 which is available over the counter. If you are not better after using it, then please schedule an appointment.